We all make several decisions, both conscious and unconscious, every single day.

As adults it can range from simply choosing your lunch, to the more complex decision of what mortgage to get. Our Kids are thankfully not pressured by lots of huge decisions yet – but how they deal with smaller decisions now can help prepare them for when they’ll be making important financial decisions later on in life.

We’ve pulled together some lessons and tips that can help teach kids how to make more considered choices.

LESSON: Opportunity cost

Opportunity costs are the benefits missed when you make the choice to take or do one thing over the available alternatives – the costs of the opportunity taken!

A lot of the time our short term wants and that immediate sense of gratification will overpower the longer term waiting that could have resulted in a better outcome. Sound familiar? Most likely because it’s a lesson you’re already trying to teach your kids.

RoosterMoney can help support your conversations with your kids when they are deciding if they want to spend their money or not.

TIP: Supermarket sweep

📹 Jump to sceneyou’re at the supermarket and your child sees a magazine that comes with a free shiny plastic toy. You know they really want it for the toy, and not because they like the magazine, and you don’t want to have another argument of why that’s a waste of money.

Unrelated to the article above, numbers from a calculation:
/*
Relaxed crystal structures (computed, ±0.05 eV per atom)

### Rb2NaTbCl6
Space group Fm-3m (No. 225), 40 atoms in the conventional cell
Cell: a = 10.573 Å
Rb ×8 at 0.7500 0.2500 0.7500
Na ×4 at 0.0000 0.0000 0.0000
Tb ×4 at 0.5000 0.0000 0.0000
Cl ×24 at 0.7476 0.0000 0.0000
Volume 295.5 Å³ per formula unit, formation energy -24.20 eV per formula unit
Same arrangement of atoms: Rb2AgLaCl6, K2AlAuI6, Rb2KAsI6, Cs2LiYF6

---

### ZnCu2Sb2O8
Space group P2_1/c (No. 14), 52 atoms in the conventional cell
Cell: a = 6.508 Å, b = 8.685 Å, c = 11.723 Å, β = 91.84 °
Zn ×4 at 0.6082 0.8412 0.0515
Cu ×4 at 0.2643 0.8261 0.8589
Cu ×4 at 0.8789 0.9432 0.6068
Sb ×4 at 0.5940 0.5521 0.8535
Sb ×4 at 0.1064 0.9228 0.1394
O ×4 at 0.5424 0.7416 0.3912
O ×4 at 0.1589 0.9871 0.5762
O ×4 at 0.6927 0.4295 0.4730
O ×4 at 0.5871 0.8971 0.5973
O ×4 at 0.0141 0.1206 0.1690
O ×4 at 0.7820 0.1222 0.7127
O ×4 at 0.3689 0.4652 0.3028
O ×4 at 0.9121 0.7165 0.5803
Volume 165.6 Å³ per formula unit, formation energy -16.15 eV per formula unit

---

### LiMnVH2P2O10
Space group P-1 (No. 2), 17 atoms in the conventional cell
Cell: a = 5.163 Å, b = 5.182 Å, c = 7.141 Å, α = 109.77 °, β = 106.89 °, γ = 96.04 °
Li ×1 at 0.0000 0.5000 0.0000
Mn ×1 at 0.0000 0.0000 0.0000
V ×1 at 0.5000 0.5000 0.5000
P ×2 at 0.6129 0.9004 0.2442
H ×2 at 0.9997 0.6310 0.6887
O ×2 at 0.8318 0.8234 0.1418
O ×2 at 0.3232 0.8039 0.0830
O ×2 at 0.3095 0.7794 0.6302
O ×2 at 0.6365 0.7434 0.3973
O ×2 at 0.8513 0.6460 0.7486
Volume 167.6 Å³ per formula unit, formation energy -37.98 eV per formula unit
*/
The article goes on here.

That’s where their Rooster comes in! Whip out the phone and check their balance together. If they don’t have enough, better luck next time! If they do however, this is where you can have them consider if they want to get this magazine now or spend it on something better down the line.

Some tactics to employ:

💸  “You’ve got enough, but once we spend it, it’s going to take a while to build that balance back up again!”

🎯  “What about that goal you’re 60% of the way through saving? That’s gonna make it extra long until you complete saving for it.”

💰  “I thought you really wanted to get [insert item here]? Why don’t we set it up as a Goal and we can put that money towards it?”

By giving them a fame of reference to compare their current want against, their decision making cogs will kick in. They’ll start to compare and contrast, and imagine what the longer term impact might be if they choose NOT to get it. These little gems can develop into more critical thinking down the line!

Don’t forget, if you do end up buying it, you can deduct it straight from their spend pot with a Remove. Hopefully after they experience buyers remorse they won’t be so quick to buy that item again!

LESSON: The value of things

© JackF – stock.adobe.com

How do you know what good value is or if something’s a bargain? We’ve all developed our compass of what’s expensive, what’s cheap and what’s good value for money. This will have come from making many purchasing decisions over time – the good and the bad ones!

Next comes a table of results. The text continues afterwards.
# Relaxed crystal structures (calculated, machine-learned potential, ±0.05 eV per atom)

### Ti2AlSi3
Space group Amm2 (No. 38), 12 atoms in the conventional cell
Cell: a = 3.592 Å, b = 3.613 Å, c = 13.437 Å
Ti ×2 at 0.0000 0.0000 0.0972; neighbours 8 Si at 2.59–2.81 Å, 2 Al at 2.75 Å, 6 Ti at 3.16–3.61 Å
Ti ×2 at 0.5000 0.5000 0.4037; neighbours 8 Si at 2.59–2.79 Å, 2 Al at 2.73 Å, 6 Ti at 3.16–3.61 Å
Al ×2 at 0.0000 0.5000 0.2511; neighbours 4 Si at 2.55 Å, 4 Ti at 2.73–2.75 Å
Si ×2 at 0.5000 0.0000 0.2486; neighbours 4 Al at 2.55 Å, 4 Ti at 2.71–2.76 Å
Si ×2 at 0.0000 0.0000 0.4375; neighbours 2 Si at 2.45 Å, 6 Ti at 2.59–2.81 Å
Si ×2 at 0.5000 0.5000 0.0620; neighbours 2 Si at 2.45 Å, 6 Ti at 2.59–2.79 Å
Volume 87.2 Å³ per formula unit, formation energy -3.14 eV per formula unit

### Li4Be3P3IO12
Space group P-43n (No. 218), 46 atoms in the conventional cell
Cell: a = 8.116 Å
Li ×8 at 0.1946 0.1946 0.1946; neighbours 3 O at 1.95 Å, 1 I at 2.74 Å
Be ×6 at 0.2500 0.0000 0.5000; neighbours 4 O at 1.62 Å
P ×6 at 0.2500 0.5000 0.0000; neighbours 4 O at 1.53 Å
I ×2 at 0.0000 0.0000 0.0000; neighbours 4 Li at 2.74 Å
O ×24 at 0.1374 0.1458 0.4233; neighbours 1 P at 1.53 Å, 1 Be at 1.62 Å, 1 Li at 1.95 Å
Volume 267.3 Å³ per formula unit, formation energy -63.38 eV per formula unit

### Tl2Cu2Hf3Se8
Space group C2/m (No. 12), 30 atoms in the conventional cell
Cell: a = 14.360 Å, b = 3.793 Å, c = 14.249 Å, β = 113.70 °
Hf ×4 at 0.6544 0.0000 0.8805; neighbours 6 Se at 2.66–2.70 Å
Hf ×2 at 0.5000 0.0000 0.5000; neighbours 6 Se at 2.68 Å
Tl ×4 at 0.3312 0.0000 0.6984; neighbours 8 Se at 3.24–3.59 Å
Cu ×4 at 0.5405 0.5000 0.6981; neighbours 4 Se at 2.42–2.45 Å
Se ×4 at 0.3890 0.5000 0.5396; neighbours 1 Cu at 2.43 Å, 2 Hf at 2.68 Å, 3 Tl at 3.30–3.59 Å
Se ×4 at 0.5167 0.5000 0.8568; neighbours 1 Cu at 2.42 Å, 2 Hf at 2.66 Å, 2 Tl at 3.31 Å
Se ×4 at 0.7013 0.0000 0.0819; neighbours 3 Hf at 2.67–2.70 Å, 1 Tl at 3.35 Å
Se ×4 at 0.8546 0.5000 0.3095; neighbours 2 Cu at 2.45 Å, 2 Hf at 2.66–2.68 Å, 2 Tl at 3.24 Å
Volume 355.3 Å³ per formula unit, formation energy -16.65 eV per formula unit

* * *

# Relaxed crystal structures (±5 kJ/mol per atom)

BaSb2O6
Space group P-31m (No. 162), 9 atoms in the conventional cell
Cell: a = 5.292 Å, c = 5.745 Å
Ba ×1 at 0.0000 0.0000 0.0000; neighbours 6 O at 2.69 Å
Sb ×2 at 0.6667 0.3333 0.5000; neighbours 6 O at 1.98 Å
O ×6 at 0.3852 0.3852 0.6935; neighbours 2 Sb at 1.98 Å, 1 Ba at 2.69 Å
Volume 139.3 Å³ per formula unit, formation energy -1887 kJ/mol
Same arrangement of atoms: SrSb2O6

DyLuCu2
Space group Fm-3m (No. 225), 16 atoms in the conventional cell
Cell: a = 6.822 Å
Dy ×4 at 0.0000 0.0000 0.0000; neighbours 8 Cu at 2.95 Å, 6 Lu at 3.41 Å
Lu ×4 at 0.5000 0.0000 0.0000; neighbours 8 Cu at 2.95 Å, 6 Dy at 3.41 Å
Cu ×8 at 0.2500 0.7500 0.7500; neighbours 4 Lu at 2.95 Å, 4 Dy at 2.95 Å
Volume 79.4 Å³ per formula unit, formation energy -93 kJ/mol
Same arrangement of atoms: Be2TiPd, NaCaPb2, PmLuAl2, YbEuCd2

RbHoMo2O8
Space group C2/c (No. 15), 48 atoms in the conventional cell
Cell: a = 10.570 Å, b = 10.288 Å, c = 7.643 Å, β = 130.77 °
Rb ×4 at 0.0000 0.1939 0.2500; neighbours 12 O at 2.78–3.23 Å
Ho ×4 at 0.0000 0.7692 0.2500; neighbours 8 O at 2.25–2.61 Å
Mo ×8 at 0.8051 0.4994 0.2622; neighbours 6 O at 1.74–2.41 Å
O ×8 at 0.8120 0.4222 0.0656; neighbours 2 Mo at 1.74–2.41 Å, 2 Rb at 2.78 Å
O ×8 at 0.2703 0.6588 0.3731; neighbours 1 Mo at 1.82 Å, 2 Ho at 2.37–2.61 Å, 1 Rb at 3.15 Å

A lot of these purchasing decisions (especially the pain of a bad one) comes when we’ve left home. But you can get your kids involved in reviewing and analysing options much earlier in life!

TIP: Bargain hunt

Put them in charge of the shopping list! For the younger kiddos, it may just be keeping them occupied with finding which goods are where in the supermarket. But for the older ones, you can challenge them to find the best deal!

Have them compare which product is the best value for the price. Show them how they can compare items using the cost per unit (e.g. litre/gram) on the price tag. Most supermarkets will display this information on the shelves so you can easily compare the cost of products. Or have them review the multi-buy deals against buying things individually. Is the offer really a better deal?

LESSON: Managing their own money

© Romolo Tavani – stock.adobe.com

One of our guiding principles behind how we designed the RoosterMoney app was to have features mirror functions in everyday online banking apps. But we’re very aware that normal online banking tends to be complex and boring! So we looked to make things fun and simple, while still sharing the same outcomes.

The reason we’ve done this is so our kids can start to learn about the concepts and functions that banking offers, in their very own pre-bank account!

📨  Money gets delivered automatically to their Spend pot on allowance day, like our salary does on pay day.

💰  The Save pot is like their very own savings account to stash savings aside.

💸  They can also set up a Split Allowance to automatically distribute money towards their pots like a standing order!

Pasted in at this point: calculated results
+++
Polymorphs of CrH20N2O6F5 (computed, ±5 kcal/mol)

a) P-3c1, 273.2 Å³ per formula unit, relative energy 0.0 kcal/mol
   Cr: 6 O at 1.98 Å
   H: 0 to 1 N at 1.03 Å, 0 to 1 O at 1.00 Å
   N: 4 H at 1.03 Å
   O: 2 H at 1.00 Å, 1 Cr at 1.98 Å

b) C2/c, 339.4 Å³ per formula unit, relative energy 303.6 kcal/mol
   Cr: 6 O at 1.79–2.02 Å
   H: 0 to 1 N at 1.02–1.06 Å, 0 to 1 O at 0.97–1.05 Å, 0 to 1 F at 0.96 Å
   N: 3 H at 1.02–1.06 Å
   O: 1 to 2 H at 0.97–1.05 Å, 1 Cr at 1.79–2.02 Å
   F: 0 to 1 H at 0.96 Å

* * *

Polymorphs of CrH9C3N6 (±12 kJ/mol)

1) R-3, 194.4 Å³ per formula unit, relative energy 0.0 kJ/mol; a = 11.143 Å, c = 10.847 Å
   Cr: 0 to 6 C at 2.06 Å, 0 to 6 N at 2.08 Å
   H: 1 N at 1.02 Å
   C: 1 N at 1.17 Å, 1 Cr at 2.06 Å
   N: 0 to 1 C at 1.17 Å, 0 to 3 H at 1.02 Å, 0 to 1 Cr at 2.08 Å

2) P-1, 200.0 Å³ per formula unit, relative energy 589.4 kJ/mol; a = 5.824 Å, b = 7.551 Å, c = 9.488 Å, α = 87.3 °, β = 79.2 °, γ = 77.5 °
   Cr: 2 H at 1.77–1.79 Å, 2 C at 1.96–2.04 Å, 2 to 4 N at 1.86–2.24 Å
   H: 0 to 2 Cr at 1.77–1.79 Å, 0 to 1 C at 1.09 Å, 0 to 1 N at 1.01 Å
   C: 0 to 3 H at 1.09 Å, 1 N at 1.18–1.42 Å, 0 to 1 Cr at 1.96–2.04 Å
   N: 0 to 1 N at 1.10–1.16 Å, 0 to 2 C at 1.18–1.42 Å, 0 to 2 Cr at 1.86–2.24 Å, 0 to 2 H at 1.01 Å

* * *

Polymorphs of CrHSe3O8 (±2 kcal/mol)

A) P2_1/c, 167.1 Å³ per formula unit, relative energy 23.7 kcal/mol; a = 7.144 Å, b = 12.091 Å, c = 10.361 Å, β = 131.7 °
   Cr: 6 O at 1.94–2.06 Å
   H: 1 O at 0.98 Å
   Se: 3 O at 1.63–1.92 Å
   O: 1 to 2 Se at 1.63–1.92 Å, 0 to 1 H at 0.98 Å, 0 to 1 Cr at 1.94–2.06 Å

B) Pnma, 182.3 Å³ per formula unit, relative energy 4.4 kcal/mol; a = 8.758 Å, b = 11.109 Å, c = 7.494 Å
   Cr: 6 O at 1.96–1.99 Å
   H: 1 O at 0.97 Å
   Se: 3 O at 1.66–1.79 Å
   O: 0 to 1 H at 0.97 Å, 1 to 2 Se at 1.66–1.79 Å, 0 to 1 Cr at 1.96–1.99 Å

C) P2_1/c, 170.0 Å³ per formula unit, relative energy 0.0 kcal/mol; a = 7.348 Å, b = 12.457 Å, c = 10.304 Å, β = 133.9 °
   Cr: 6 O at 1.96–1.99 Å
   H: 1 O at 1.00 Å
   Se: 3 O at 1.67–1.80 Å
   O: 1 to 2 Se at 1.67–1.80 Å, 0 to 1 Cr at 1.96–1.99 Å, 0 to 1 H at 1.00 Å

* * *

Polymorphs of CrHfO4 (±4 kJ/mol)

a) P2_1/c, 65.1 Å³ per formula unit, energy above the lowest 0.0 kJ/mol; a = 4.830 Å, b = 4.681 Å, c = 11.521 Å, β = 91.1 °
   Hf (0.231, 0.002, 0.336): 6 O at 2.01–2.20 Å
   Cr (0.738, 0.008, 0.929): 6 O at 1.79–2.00 Å
   O (0.411, 0.781, 0.186): 1 Cr at 1.79 Å, 2 Hf at 2.19 Å
   O (0.909, 0.777, 0.811): 1 Cr at 1.94 Å, 2 Hf at 2.04–2.08 Å
   O (0.441, 0.733, 0.449): 2 Cr at 1.84–1.97 Å, 1 Hf at 2.07 Å
   O (0.933, 0.722, 0.551): 2 Cr at 1.89–2.00 Å, 1 Hf at 2.01 Å

b) Pna2_1, 65.2 Å³ per formula unit, energy above the lowest 0.2 kJ/mol; a = 4.830 Å, b = 11.530 Å, c = 4.681 Å
   Hf (0.272, 0.415, 0.501): 6 O at 2.01–2.20 Å
   Cr (0.226, 0.678, 0.506): 6 O at 1.79–2.04 Å
   O (0.405, 0.560, 0.276): 1 Cr at 1.94 Å, 2 Hf at 2.04–2.08 Å
   O (0.445, 0.302, 0.226): 2 Cr at 1.91–1.94 Å, 1 Hf at 2.01 Å
   O (0.929, 0.700, 0.271): 2 Cr at 1.82–2.04 Å, 1 Hf at 2.07 Å
   O (0.914, 0.436, 0.220): 1 Cr at 1.79 Å, 2 Hf at 2.19 Å

* * *

Polymorphs of CrIn3 (±3 kJ/mol)

A) R-3m, 88.1 Å³ per formula unit, energy above the lowest 0.0 kJ/mol
   Cr: 6 In at 2.88 Å, 6 Cr at 3.29 Å
   In: 3 Cr at 2.88 Å, 9 In at 3.16–3.29 Å
   In: 12 In at 3.16–3.29 Å
B) P6_3/mmc, 86.3 Å³ per formula unit, energy above the lowest 2.3 kJ/mol
   Cr: 12 In at 3.07–3.16 Å
   In: 8 In at 3.03–3.19 Å, 4 Cr at 3.07–3.16 Å

* * *

Polymorphs of CrMoB4 (±7 meV/atom)
+++
Back to the page.

TIP: Set up their own login

The best experiences and learnings come when you try them out for yourself! So getting your kids to manage their own allowance will help them become familiar with money and banking concepts. You can set them up with their own login details where they can access a child view of their account. Find out how here!

With their account, they can transfer money between pots and set up goals for things they want to save towards. But don’t worry, they won’t be able to add any money – that’s a parent only feature.

The more involved they get, habits will start to form and these will stay with them through life!

Got any ideas or suggestions for what we cover next? Let us know at hello@admin.test.rooster.money and it might get featured in a future blog!